Exercise.
Give each line below that contains "group".

Given.
~~~
## Relaxed crystal structures (computed, from a machine-learned potential, ±0.05 eV/atom)

### LiFe4B4O12
Space group P1 (No. 1), 42 atoms in the conventional cell
Cell: a = 5.176 Å, b = 8.921 Å, c = 11.127 Å, α = 66.59 °, β = 77.04 °, γ = 89.87 °
Li ×1 at 0.5221 0.1870 0.6656; neighbours 4 O at 1.90–2.07 Å
Li ×1 at 0.7699 0.4204 0.1472; neighbours 4 O at 1.90–2.14 Å
Fe ×1 at 0.2732 0.5995 0.1281; neighbours 5 O at 1.92–2.11 Å
Fe ×1 at 0.2196 0.8939 0.8820; neighbours 5 O at 1.87–2.15 Å
Fe ×1 at 0.4603 0.4783 0.3809; neighbours 5 O at 1.89–2.07 Å
Fe ×1 at 0.0354 0.0169 0.6233; neighbours 5 O at 1.88–2.00 Å
Fe ×1 at 0.9805 0.9735 0.3731; neighbours 5 O at 1.81–2.05 Å
Fe ×1 at 0.5132 0.5379 0.6322; neighbours 5 O at 1.88–2.14 Å
Fe ×1 at 0.7684 0.0918 0.1273; neighbours 5 O at 1.83–2.02 Å
Fe ×1 at 0.7202 0.3983 0.8729; neighbours 5 O at 1.85–2.17 Å
B ×1 at 0.0195 0.3449 0.6309; neighbours 3 O at 1.37–1.39 Å
B ×1 at 0.7644 0.7652 0.1280; neighbours 3 O at 1.34–1.39 Å
B ×1 at 0.5199 0.8692 0.6252; neighbours 3 O at 1.32–1.41 Å
B ×1 at 0.2626 0.2662 0.1280; neighbours 3 O at 1.34–1.40 Å
B ×1 at 0.4839 0.1445 0.3690; neighbours 3 O at 1.35–1.39 Å
B ×1 at 0.7340 0.7266 0.8780; neighbours 3 O at 1.34–1.39 Å
B ×1 at 0.9672 0.6382 0.3809; neighbours 3 O at 1.34–1.39 Å
B ×1 at 0.2196 0.2337 0.8783; neighbours 3 O at 1.35–1.39 Å
O ×1 at 0.0340 0.7775 0.0713; neighbours 1 B at 1.38 Å, 2 Fe at 1.95–2.00 Å
O ×1 at 0.1267 0.5359 0.3370; neighbours 1 B at 1.39 Å, 2 Fe at 1.91–2.11 Å
O ×1 at 0.3296 0.1072 0.8548; neighbours 1 B at 1.35 Å, 1 Fe at 1.87 Å, 1 Li at 1.95 Å
O ×1 at 0.8993 0.2098 0.6294; neighbours 1 B at 1.37 Å, 1 Fe at 1.88 Å, 1 Li at 1.90 Å
O ×1 at 0.2959 0.3772 0.5875; neighbours 1 B at 1.39 Å, 1 Li at 2.07 Å, 2 Fe at 2.07–2.10 Å
O ×1 at 0.6254 0.6109 0.1771; neighbours 1 B at 1.39 Å, 1 Li at 1.97 Å, 2 Fe at 2.03–2.07 Å
O ×1 at 0.1401 0.3991 0.1279; neighbours 1 B at 1.34 Å, 1 Li at 1.90 Å, 1 Fe at 1.92 Å
O ×1 at 0.3859 0.9843 0.6676; neighbours 1 B at 1.41 Å, 1 Li at 1.93 Å, 2 Fe at 1.98–2.15 Å
O ×1 at 0.9062 0.8704 0.8183; neighbours 1 B at 1.39 Å, 2 Fe at 1.95–1.99 Å
O ×1 at 0.2172 0.0898 0.4279; neighbours 1 B at 1.38 Å, 2 Fe at 1.95–2.00 Å
O ×1 at 0.5833 0.2934 0.3507; neighbours 1 B at 1.35 Å, 1 Fe at 1.89 Å, 1 Li at 2.08 Å
O ×1 at 0.4686 0.7372 0.9250; neighbours 1 B at 1.37 Å, 2 Fe at 1.89–2.10 Å
O ×1 at 0.5411 0.2742 0.0882; neighbours 1 B at 1.40 Å, 2 Fe at 1.97–2.17 Å, 1 Li at 2.14 Å
O ×1 at 0.7922 0.9099 0.5691; neighbours 1 B at 1.39 Å, 2 Fe at 1.91–2.02 Å
O ×1 at 0.1175 0.1152 0.1702; neighbours 1 B at 1.39 Å, 2 Fe at 2.00–2.05 Å
O ×1 at 0.6433 0.0418 0.3258; neighbours 1 B at 1.39 Å, 2 Fe at 1.96–2.02 Å
O ×1 at 0.8269 0.5803 0.8959; neighbours 1 B at 1.34 Å, 1 Fe at 1.85 Å
O ×1 at 0.3739 0.3775 0.8412; neighbours 1 B at 1.37 Å, 2 Fe at 1.93–2.14 Å
O ×1 at 0.6969 0.5929 0.4312; neighbours 1 B at 1.38 Å, 2 Fe at 1.90–2.08 Å
O ×1 at 0.0783 0.7781 0.3742; neighbours 1 B at 1.34 Å, 1 Fe at 1.81 Å
O ×1 at 0.3904 0.7339 0.6386; neighbours 1 B at 1.32 Å, 1 Fe at 1.88 Å
O ×1 at 0.6431 0.8961 0.1335; neighbours 1 B at 1.34 Å, 1 Fe at 1.83 Å
O ×1 at 0.8663 0.4462 0.6778; neighbours 1 B at 1.38 Å, 2 Fe at 2.00–2.08 Å
O ×1 at 0.9481 0.2232 0.9333; neighbours 1 B at 1.39 Å, 2 Fe at 1.95–2.00 Å
Volume 228.7 Å³ per formula unit, formation energy -2.140 eV/atom

### Sr2Al6O11
Space group Pnnm (No. 58), 76 atoms in the conventional cell
Cell: a = 4.865 Å, b = 21.835 Å, c = 8.374 Å
Sr ×4 at 0.9622 0.1543 0.0000; neighbours 10 O at 2.57–3.11 Å
~~~

Solution.
Space group P1 (No. 1), 42 atoms in the conventional cell
Space group Pnnm (No. 58), 76 atoms in the conventional cell